An Interesting Idea

Monday 31st July

When I was back in England about a week ago I watched an interesting programme on BBC4.  This channel seems to be the home for all sorts of strange stuff, things you might have expected to be on BBC2 once.  There seems to be no pattern or even regular programming.  Anyway the programme was the idea that through using statistics you could predict a chart hit.  Of course, record companies and producers have been doing this in their own sweet way for decades.  Artists were persuaded and pressured into re-producing ‘Hits’  – ‘Just like the last one’ or ‘Copy the Beatles’ – and many have succumbed, but this is also inevitably the kiss of death as their ‘fans’ move on to the next group, the next sound…

Anyway.  The statisticians ‘analysed’ every top 40 record over the last 60 years and plotted them according to various parameters.  In fact, the charts were all over the place, as any music fan could tell you.  In 1967, the year of ‘flower power’ you had hits by Ken Dodd and Englebert Humperdink, sentimental drivel to all us hippies, but there you go. The only things they really came up with were ‘Beat’ music in the Sixties, with the drums progressively higher in the mix, the rise of Disco in the Seventies and Electonica in the Nineties.  The strangest statistic was that the closer to the ‘average’ sound at the time (whatever that was) the more likely a record was to be a hit.  Seems obvious, but there you go.  What they couldn’t really measure was the effect of a band or artist’s popularity; the Beatles used to be Number One on pre-orders before the next record was even released.

Also of course they had no real way of measuring originality, the way that quirkiness, or a different voice, a strange musical hook can capture an audience.  Then, of course there would be the influence of Radio D.J.s, who largely and especially after Pirate Radio was silenced were the sole arbiters of what was heard, in fact they largely decided what was ‘Hit’ material.  And repetition must also play a large part in the mix; quite often the first time you hear a record it makes little impression, but by the third or fourth listen you begin to recognize it and want to hear it again.

Relaxed crystal structures (computed, from a machine-learned potential, ±6 kJ/mol per atom)

### K3Cu3Ta2S8
Space group C2/c (No. 15), 64 atoms in the conventional cell
Cell: a = 23.470 Å, b = 5.536 Å, c = 14.083 Å, β = 120.45 °
K ×8 at 0.1928 0.5451 0.0967
K ×4 at 0.0000 0.0000 0.5000
Ta ×8 at 0.8737 0.2872 0.2201
Cu ×4 at 0.0000 0.2829 0.2500
Cu ×8 at 0.1226 0.7868 0.2817
S ×8 at 0.9080 0.0552 0.1228
S ×8 at 0.9610 0.5224 0.3423
S ×8 at 0.3434 0.5379 0.3156
S ×8 at 0.2116 0.5313 0.3915
Volume 394.3 Å³ per formula unit, formation energy -1701 kJ/mol

---

### PaSb3
Space group P6_3/mmc (No. 194), 8 atoms in the conventional cell
Cell: a = 6.350 Å, c = 5.776 Å
Pa ×2 at 0.3333 0.6667 0.7500
Sb ×6 at 0.1727 0.3454 0.2500
Volume 100.8 Å³ per formula unit, formation energy -163 kJ/mol

---

### LiMgPO4
Space group Pnma (No. 62), 28 atoms in the conventional cell
Cell: a = 10.079 Å, b = 5.864 Å, c = 4.658 Å
Li ×4 at 0.5000 0.5000 0.5000
Mg ×4 at 0.2225 0.2500 0.5178
P ×4 at 0.0943 0.7500 0.5832
O ×8 at 0.8342 0.0432 0.2791
O ×4 at 0.6004 0.7500 0.2425
O ×4 at 0.0478 0.2500 0.2990
Volume 68.8 Å³ per formula unit, formation energy -1966 kJ/mol
-- end --

This statistical analysis was combined with producer Trevor Horn, who was producing a new black girl singer-songwriter.  But when they applied the statistically most likely sounds like a touch of rap, or electronic beats, it ruined the song.

Thank goodness too.  Music is bland enough anyway these days with most Artists keeping to their safety zone, endlessly repeating similarities to a small fanbase.  We need those mavericks, those weird musicians, people who can take the music somewhere different – or real music fans like me will simply keep on buying the old stuff, endless box-sets, bootlegs, radio concerts at last available on CD etc…

If music has any future it must come from the ground upwards, and not be dictated from above.